Task.
Repeat everything further down word for word.

Data.
Crystal structures (computed, from a machine-learned potential, ±3 kJ/mol per atom)

Li4MnFe3P4O16
Space group Pm (No. 6), 28 atoms in the conventional cell
Cell: a = 4.670 Å, b = 5.988 Å, c = 10.284 Å, β = 90.09 °
Li ×2 at 0.9980 0.7494 0.0023; neighbours 6 O at 2.07–2.17 Å
Li ×2 at 0.5014 0.7495 0.4985; neighbours 6 O at 2.06–2.18 Å
Mn ×1 at 0.0216 0.0000 0.7194; neighbours 6 O at 2.10–2.25 Å
Fe ×1 at 0.5271 0.5000 0.7814; neighbours 6 O at 2.05–2.22 Å
Fe ×1 at 0.9727 0.5000 0.2806; neighbours 6 O at 2.05–2.24 Å
Fe ×1 at 0.4702 0.0000 0.2190; neighbours 6 O at 2.06–2.24 Å
P ×1 at 0.5799 0.0000 0.9095; neighbours 4 O at 1.52–1.55 Å
P ×1 at 0.0902 0.5000 0.5925; neighbours 4 O at 1.52–1.55 Å
P ×1 at 0.9158 0.0000 0.4041; neighbours 4 O at 1.52–1.55 Å
P ×1 at 0.4159 0.5000 0.0939; neighbours 4 O at 1.52–1.55 Å
O ×1 at 0.2903 0.5000 0.9557; neighbours 1 P at 1.54 Å, 2 Li at 2.08 Å, 1 Fe at 2.11 Å
O ×1 at 0.2552 0.0000 0.9077; neighbours 1 P at 1.52 Å, 2 Li at 2.15 Å, 1 Mn at 2.22 Å
O ×2 at 0.7118 0.7961 0.8379; neighbours 1 P at 1.55 Å, 1 Fe at 2.05 Å, 1 Li at 2.17 Å, 1 Mn at 2.25 Å
O ×2 at 0.2274 0.2967 0.6624; neighbours 1 P at 1.55 Å, 1 Mn at 2.10 Å, 1 Li at 2.14 Å, 1 Fe at 2.22 Å
O ×1 at 0.7650 0.5000 0.5969; neighbours 1 P at 1.52 Å, 2 Li at 2.18 Å, 1 Fe at 2.20 Å
O ×1 at 0.7894 0.0000 0.5418; neighbours 1 P at 1.54 Å, 2 Li at 2.06 Å, 1 Mn at 2.12 Å
O ×1 at 0.2103 0.5000 0.4534; neighbours 1 P at 1.54 Å, 2 Li at 2.07 Å, 1 Fe at 2.09 Å
O ×1 at 0.2410 0.0000 0.4028; neighbours 1 P at 1.52 Å, 2 Li at 2.17 Å, 1 Fe at 2.17 Å
O ×2 at 0.7824 0.7959 0.3332; neighbours 1 P at 1.55 Å, 2 Fe at 2.05–2.24 Å, 1 Li at 2.17 Å
O ×2 at 0.2820 0.2962 0.1649; neighbours 1 P at 1.55 Å, 2 Fe at 2.06–2.24 Å, 1 Li at 2.15 Å
O ×1 at 0.7412 0.5000 0.0961; neighbours 1 P at 1.52 Å, 2 Li at 2.15 Å, 1 Fe at 2.18 Å
O ×1 at 0.7083 0.0000 0.0469; neighbours 1 P at 1.53 Å, 2 Li at 2.07 Å, 1 Fe at 2.09 Å
Volume 287.6 Å³ per formula unit, formation energy -6578 kJ/mol

---

Li4Mn3FeP4O16
Space group P-1 (No. 2), 56 atoms in the conventional cell
Cell: a = 7.649 Å, b = 7.650 Å, c = 10.353 Å, α = 90.04 °, β = 90.04 °, γ = 104.28 °
Li ×1 at 0.0000 0.0000 0.0000; neighbours 6 O at 2.07–2.19 Å
Li ×1 at 0.0000 0.5000 0.5000; neighbours 6 O at 2.10–2.18 Å
Li ×1 at 0.5000 0.0000 0.5000; neighbours 6 O at 2.07–2.18 Å
Li ×2 at 0.2511 0.2480 0.5010; neighbours 6 O at 2.08–2.20 Å
Li ×2 at 0.7485 0.2472 0.9983; neighbours 6 O at 2.07–2.24 Å
Li ×1 at 0.5000 0.5000 0.0000; neighbours 6 O at 2.08–2.21 Å
Mn ×2 at 0.3613 0.1117 0.7803; neighbours 6 O at 2.11–2.28 Å
Mn ×2 at 0.1369 0.3873 0.2195; neighbours 6 O at 2.11–2.28 Å
Mn ×2 at 0.3602 0.6107 0.7193; neighbours 6 O at 2.12–2.25 Å
Fe ×2 at 0.8602 0.1096 0.7188; neighbours 6 O at 2.06–2.24 Å
P ×2 at 0.0775 0.3279 0.9067; neighbours 4 O at 1.52–1.55 Å
P ×2 at 0.4189 0.1693 0.0925; neighbours 4 O at 1.52–1.55 Å
P ×2 at 0.5836 0.3306 0.5916; neighbours 4 O at 1.52–1.55 Å
P ×2 at 0.0805 0.8333 0.5901; neighbours 4 O at 1.52–1.56 Å
O ×2 at 0.0862 0.1299 0.3391; neighbours 1 P at 1.56 Å, 1 Fe at 2.06 Å, 1 Li at 2.16 Å, 1 Mn at 2.28 Å
O ×2 at 0.2573 0.0073 0.0964; neighbours 1 P at 1.52 Å, 2 Li at 2.17–2.19 Å, 1 Fe at 2.21 Å
O ×2 at 0.1111 0.1594 0.8371; neighbours 1 P at 1.55 Å, 1 Mn at 2.12 Å, 1 Li at 2.13 Å, 1 Fe at 2.23 Å
O ×2 at 0.0171 0.2678 0.0447; neighbours 1 P at 1.54 Å, 2 Li at 2.07 Å, 1 Mn at 2.13 Å
O ×2 at 0.4801 0.2309 0.9549; neighbours 1 P at 1.54 Å, 2 Li at 2.07 Å, 1 Mn at 2.12 Å

Answer.
Crystal structures (computed, from a machine-learned potential, ±3 kJ/mol per atom)

Li4MnFe3P4O16
Space group Pm (No. 6), 28 atoms in the conventional cell
Cell: a = 4.670 Å, b = 5.988 Å, c = 10.284 Å, β = 90.09 °
Li ×2 at 0.9980 0.7494 0.0023; neighbours 6 O at 2.07–2.17 Å
Li ×2 at 0.5014 0.7495 0.4985; neighbours 6 O at 2.06–2.18 Å
Mn ×1 at 0.0216 0.0000 0.7194; neighbours 6 O at 2.10–2.25 Å
Fe ×1 at 0.5271 0.5000 0.7814; neighbours 6 O at 2.05–2.22 Å
Fe ×1 at 0.9727 0.5000 0.2806; neighbours 6 O at 2.05–2.24 Å
Fe ×1 at 0.4702 0.0000 0.2190; neighbours 6 O at 2.06–2.24 Å
P ×1 at 0.5799 0.0000 0.9095; neighbours 4 O at 1.52–1.55 Å
P ×1 at 0.0902 0.5000 0.5925; neighbours 4 O at 1.52–1.55 Å
P ×1 at 0.9158 0.0000 0.4041; neighbours 4 O at 1.52–1.55 Å
P ×1 at 0.4159 0.5000 0.0939; neighbours 4 O at 1.52–1.55 Å
O ×1 at 0.2903 0.5000 0.9557; neighbours 1 P at 1.54 Å, 2 Li at 2.08 Å, 1 Fe at 2.11 Å
O ×1 at 0.2552 0.0000 0.9077; neighbours 1 P at 1.52 Å, 2 Li at 2.15 Å, 1 Mn at 2.22 Å
O ×2 at 0.7118 0.7961 0.8379; neighbours 1 P at 1.55 Å, 1 Fe at 2.05 Å, 1 Li at 2.17 Å, 1 Mn at 2.25 Å
O ×2 at 0.2274 0.2967 0.6624; neighbours 1 P at 1.55 Å, 1 Mn at 2.10 Å, 1 Li at 2.14 Å, 1 Fe at 2.22 Å
O ×1 at 0.7650 0.5000 0.5969; neighbours 1 P at 1.52 Å, 2 Li at 2.18 Å, 1 Fe at 2.20 Å
O ×1 at 0.7894 0.0000 0.5418; neighbours 1 P at 1.54 Å, 2 Li at 2.06 Å, 1 Mn at 2.12 Å
O ×1 at 0.2103 0.5000 0.4534; neighbours 1 P at 1.54 Å, 2 Li at 2.07 Å, 1 Fe at 2.09 Å
O ×1 at 0.2410 0.0000 0.4028; neighbours 1 P at 1.52 Å, 2 Li at 2.17 Å, 1 Fe at 2.17 Å
O ×2 at 0.7824 0.7959 0.3332; neighbours 1 P at 1.55 Å, 2 Fe at 2.05–2.24 Å, 1 Li at 2.17 Å
O ×2 at 0.2820 0.2962 0.1649; neighbours 1 P at 1.55 Å, 2 Fe at 2.06–2.24 Å, 1 Li at 2.15 Å
O ×1 at 0.7412 0.5000 0.0961; neighbours 1 P at 1.52 Å, 2 Li at 2.15 Å, 1 Fe at 2.18 Å
O ×1 at 0.7083 0.0000 0.0469; neighbours 1 P at 1.53 Å, 2 Li at 2.07 Å, 1 Fe at 2.09 Å
Volume 287.6 Å³ per formula unit, formation energy -6578 kJ/mol

---

Li4Mn3FeP4O16
Space group P-1 (No. 2), 56 atoms in the conventional cell
Cell: a = 7.649 Å, b = 7.650 Å, c = 10.353 Å, α = 90.04 °, β = 90.04 °, γ = 104.28 °
Li ×1 at 0.0000 0.0000 0.0000; neighbours 6 O at 2.07–2.19 Å
Li ×1 at 0.0000 0.5000 0.5000; neighbours 6 O at 2.10–2.18 Å
Li ×1 at 0.5000 0.0000 0.5000; neighbours 6 O at 2.07–2.18 Å
Li ×2 at 0.2511 0.2480 0.5010; neighbours 6 O at 2.08–2.20 Å
Li ×2 at 0.7485 0.2472 0.9983; neighbours 6 O at 2.07–2.24 Å
Li ×1 at 0.5000 0.5000 0.0000; neighbours 6 O at 2.08–2.21 Å
Mn ×2 at 0.3613 0.1117 0.7803; neighbours 6 O at 2.11–2.28 Å
Mn ×2 at 0.1369 0.3873 0.2195; neighbours 6 O at 2.11–2.28 Å
Mn ×2 at 0.3602 0.6107 0.7193; neighbours 6 O at 2.12–2.25 Å
Fe ×2 at 0.8602 0.1096 0.7188; neighbours 6 O at 2.06–2.24 Å
P ×2 at 0.0775 0.3279 0.9067; neighbours 4 O at 1.52–1.55 Å
P ×2 at 0.4189 0.1693 0.0925; neighbours 4 O at 1.52–1.55 Å
P ×2 at 0.5836 0.3306 0.5916; neighbours 4 O at 1.52–1.55 Å
P ×2 at 0.0805 0.8333 0.5901; neighbours 4 O at 1.52–1.56 Å
O ×2 at 0.0862 0.1299 0.3391; neighbours 1 P at 1.56 Å, 1 Fe at 2.06 Å, 1 Li at 2.16 Å, 1 Mn at 2.28 Å
O ×2 at 0.2573 0.0073 0.0964; neighbours 1 P at 1.52 Å, 2 Li at 2.17–2.19 Å, 1 Fe at 2.21 Å
O ×2 at 0.1111 0.1594 0.8371; neighbours 1 P at 1.55 Å, 1 Mn at 2.12 Å, 1 Li at 2.13 Å, 1 Fe at 2.23 Å
O ×2 at 0.0171 0.2678 0.0447; neighbours 1 P at 1.54 Å, 2 Li at 2.07 Å, 1 Mn at 2.13 Å
O ×2 at 0.4801 0.2309 0.9549; neighbours 1 P at 1.54 Å, 2 Li at 2.07 Å, 1 Mn at 2.12 Å